Calculating AGC and C/N0 Thresholds of Mobile for Jamming Detection


GNSS jamming poses a serious threat to GNSS users by interrupting the signal reception and may cause outages. Alleviation and detection of jamming are therefore important issues for real-world users. We propose the Entropy-based [1] detector in which the entropy of AGC and C/N0 are computed and used as the threshold and use an Android mobile phone as the GNSS receiver which can provide AGC and C/N0 parameters. The GPS, Galileo, and Beidou systems (L1, E1, C1 frequencies) are considered. The results show that entropy-based detector provides lower false alarm probability compared with the LRT approach. Figure 1 show the example devices which are used in these experiments.

What follows is simulation data that someone left in the article.
<<<
Relaxed crystal structure (computed, ±0.05 eV/atom)

### Zr4NiP
Space group P4/mcc (No. 124), 12 atoms in the conventional cell
Cell: a = 6.433 Å, c = 5.301 Å
Zr ×8 at 0.6595 0.1601 0.5000; neighbours 2 Ni at 2.76 Å, 2 P at 2.76 Å, 11 Zr at 2.91–3.42 Å
Ni ×2 at 0.5000 0.5000 0.2500; neighbours 2 Ni at 2.65 Å, 8 Zr at 2.76 Å
P ×2 at 0.0000 0.0000 0.2500; neighbours 8 Zr at 2.76 Å
Volume 109.7 Å³ per formula unit, formation energy -0.702 eV/atom
Same arrangement of atoms: Hf4CoP, Hf4FeP, Hf4CuP, Zr4CoP


Relaxed crystal structures (±0.07 eV per atom)

### ZrNiP2
Space group P4/nmm (No. 129), 8 atoms in the conventional cell, origin choice 2
Cell: a = 3.582 Å, c = 8.920 Å
Zr ×2 at 0.2500 0.2500 0.7701; neighbours 8 P at 2.72 Å, 4 Ni at 3.00 Å, 4 Zr at 3.58 Å
Ni ×2 at 0.7500 0.2500 0.5000; neighbours 4 P at 2.28 Å, 4 Ni at 2.53 Å, 4 Zr at 3.00 Å
P ×2 at 0.7500 0.2500 0.0000; neighbours 4 P at 2.53 Å, 4 Zr at 2.72 Å
P ×2 at 0.2500 0.2500 0.3416; neighbours 4 Ni at 2.28 Å, 4 Zr at 2.72 Å
Volume 57.2 Å³ per formula unit, formation energy −4.13 eV per formula unit

### Zr2NiP2
Space group P6_3/mmc (No. 194), 10 atoms in the conventional cell
Cell: a = 3.760 Å, c = 12.920 Å
Zr ×4 at 0.6667 0.3333 0.8900; neighbours 6 P at 2.59–2.83 Å, 3 Ni at 2.83 Å, 10 Zr at 3.58–3.76 Å
Ni ×2 at 0.0000 0.0000 0.7500; neighbours 3 P at 2.17 Å, 6 Zr at 2.83 Å
P ×2 at 0.0000 0.0000 0.0000; neighbours 6 Zr at 2.59 Å
P ×2 at 0.6667 0.3333 0.2500; neighbours 3 Ni at 2.17 Å, 6 Zr at 2.83 Å
Volume 79.1 Å³ per formula unit, formation energy −6.97 eV per formula unit

### ZrNiP
Space group Cmcm (No. 63), 12 atoms in the conventional cell
Cell: a = 3.567 Å, b = 9.264 Å, c = 5.151 Å
Zr ×4 at 0.5000 0.2976 0.2500; neighbours 5 P at 2.61–2.77 Å, 6 Ni at 2.89–3.04 Å, 6 Zr at 3.25–3.57 Å
Ni ×4 at 0.0000 0.5000 0.5000; neighbours 4 P at 2.36 Å, 2 Ni at 2.58 Å, 6 Zr at 2.89–3.04 Å
P ×4 at 0.0000 0.0922 0.2500; neighbours 4 Ni at 2.36 Å, 5 Zr at 2.61–2.77 Å
Volume 42.6 Å³ per formula unit, formation energy −3.32 eV per formula unit

### Zr2Ni12P7
Space group P-6 (No. 174), 21 atoms in the conventional cell
Cell: a = 8.973 Å, c = 3.561 Å
Zr ×1 at 0.6667 0.3333 0.0000; neighbours 6 P at 2.77 Å, 12 Ni at 2.96–3.18 Å, 2 Zr at 3.56 Å
Zr ×1 at 0.0000 0.0000 0.5000; neighbours 6 P at 2.77 Å, 12 Ni at 2.90–3.48 Å, 2 Zr at 3.56 Å
Ni ×3 at 0.9600 0.7272 0.0000; neighbours 4 P at 2.18–2.32 Å, 5 Ni at 2.50–2.74 Å, 3 Zr at 2.90–3.18 Å
Ni ×3 at 0.5526 0.7932 0.5000; neighbours 5 P at 2.31–2.51 Å, 9 Ni at 2.64–2.96 Å, 1 Zr at 3.48 Å
Ni ×3 at 0.0565 0.5096 0.0000; neighbours 4 P at 2.16–2.27 Å, 7 Ni at 2.50–2.67 Å, 1 Zr at 3.03 Å
Ni ×3 at 0.8988 0.2787 0.5000; neighbours 4 P at 2.21–2.30 Å, 5 Ni at 2.56–2.66 Å, 3 Zr at 2.96–3.06 Å
P ×1 at 0.3333 0.6667 0.0000; neighbours 9 Ni at 2.16–2.47 Å
P ×3 at 0.7465 0.7871 0.0000; neighbours 7 Ni at 2.18–2.51 Å, 2 Zr at 2.77 Å
P ×3 at 0.9211 0.5452 0.5000; neighbours 7 Ni at 2.21–2.32 Å, 2 Zr at 2.77 Å
Volume 248.3 Å³ per formula unit, formation energy −16.69 eV per formula unit

### PaNi3
Space group P6_3/mmc (No. 194), 8 atoms in the conventional cell
Cell: a = 5.314 Å, c = 4.700 Å
Pa ×2 at 0.3333 0.6667 0.7500; neighbours 12 Ni at 2.66–2.85 Å, 8 Pa at 3.86–4.70 Å
Ni ×6 at 0.1589 0.3177 0.2500; neighbours 8 Ni at 2.53–2.78 Å, 4 Pa at 2.66–2.85 Å
Volume 57.5 Å³ per formula unit, formation energy −1.74 eV per formula unit

### PaNi2Sb
Space group Fm-3m (No. 225), 16 atoms in the conventional cell
Cell: a = 6.485 Å
>>>

Fig. 1. (a) GNSS Jammer (Celetialsmog), (b) Android mobile phone (Huawei mate 20)

Experimental setup and results

In this work, the C/N0 and AGC are measured and analyzed during both non-jamming and jamming events. For the first part, we store the AGC and C/N0 for one hour. Next, the C/N0, and AGC are collected when the distances between the jammer and mobile receiver are set to be from 10 to 100 meters, with an increment of 10 meters, as shown in figure 2 and 3, respectively. Then we use three satellite systems including GPS, Galileo, and Beidou (L1, E1, C1 frequencies) with 30-degree elevation cut-off. The collected AGC and C/N0 are analyzed and displayed as histograms. Figure 4 shows examples of distribution functions of AGC and C/N0 received from the GPS. The orange graphs represent the distribution functions of C/N0 and AGC with active jamming at 100 meters. The blue graphs display the distribution functions of C/N0 and AGC without jamming. The averages of C/N0 and AGC with jamming are lower than those without jamming. From these graphs, the average of C/N0 with 100 meters jamming is about 25.14 dB-Hz whereas that without jamming is 37.42 dB-Hz. Also, the average of AGC with and without jamming is -2.57 dB and 0.46, respectively. The 100-meter distance is considered because the AGC and C/N0 values are decreased when the distance is increased. If we estimate the threshold at the 100-meter distance, the jamming occurrences at closer than 100 meters can be detected.

Fig. 2. The effects of the jammers on the C/N0 parameter.

Fig. 3. The effects of the jammers on the AGC parameter.

Fig. 4. (a) Distribution functions of C/N0 and (b) Distribution of AGC without and with jamming at 100 meters (GPS)


We have proposed the Entropy-based detector for jamming detection in mobile phones. The C/N0 and AGC of GPS, Galileo, and Beidou (L1, E1, C1 frequencies) system are considered to obtain the thresholds via the entropy method. At 100-meter jamming, we found that the errors by the thresholds of C/N0 and AGC with the entropy-based detector are better than the LRT by about 3% and 4%, respectively. For the proposed method, the errors by threshold performance of the C/N0 threshold are inferior to the AGC by about 9%. In future works, machine learning algorithms such as decision trees and support vector machines can be applied to detect the jamming occurrences. Besides, the positions of the jammer are estimated via the relationship between the GNSS parameter with and without jamming at each distance.


[1] C. Sakorn. (2021). Calculating AGC and C/N0 Thresholds of Mobile for Jamming Detection. ECTICON-2021. DOI: 10.1109/ECTI-CON51831.2021.9454850